There are things that New Englanders are very specific about, and New York not being in New England is amongst them. They’d be correct. New England was first defined by John Smith in 1616, but I think he meant New England as in, “Everything I can see from here is New England.” And before you tell me I was wrong, neither of us were there, so…
I have always felt New York should be invited into New England. It isn’t like we didn’t carry our weight in taxes. I have also always felt that West Point should be in the Ivy League. As I approach the subject yet again, I offer New Englanders this: the best Madras maker on the planet lives in New York.
I speak not of Prasan Shah. Who makes the best madras on the planet, but you can’t drink it. (PS – I have to talk to Prasan but it looks like he is opening something online – in which case I am going to flip out, he is the best guy, and is SO into his work, and their madras is like… you remember the first time you ever saw someone doing exactly what they were supposed to do? Oprah calls it flow. Which I am very sure she borrowed. That’s Prasan’s madras. Flow.) I mean, his madras is, yes, handmade by families and sold by his family and yes he knows every single weaver and so does his grandfather and yes he is near religious about it, but MY madras tastes better.
So New England would have you call this a Cape Codder.

I had my first glass of wine at a Truck Stop in LeMars, IA, so I know a little bit about drinking without home field advantage. Everywhere else, that is as Cranberry & Vodka.
New Englanders, however, got lazy in confusing everywhere in the world with the Screwdriver. Because, everywhere in the world, the Screwdriver is called a Screwdriver. It is vodka and orange juice. But I did hear of a drink called a Vodka Sunrise, which is vodka, orange juice and grenadine, but you make a pitcher of Screwdrivers and you add the grenadine into each glass.
I have an unfortunate story about vodka and orange juice. It has something to do with a bar, and a contest amongst recent college grads (myself included) about who could leave the bar with the person they picked first. We all had to pick a person, and then it was go time, no rules other than they had to leave the bar with you for half an hour, the idea being that you couldn’t just step outside to smoke. I used vodka as a supplement. Vodka and orange juice, to be exact, and it proved to be a Performance Enhancing Drug to a younger, thinner, wittier John Burton. I escorted my person out first, but we had to kill half an hour so we did, in the woods, you know, talking. We returned, and more vodka flew. I got her number, and as the Screwdrivers went back I grew quite fond of her. The next day I called (chivalry and she really was very funny) and it turns out the number she gave me was her job at a department store, and she was not working. One could interpret that to mean that I was a little more into her than she was into me. Assuming the attraction was equal before our half hour outside, one’s self-confidence could take a real hit. In fact, mine did. I called the next day, got the runaround again. On the third day (it is always that third day) I simply went there. I saw her back, walked up behind her, called her name. She turned around. COVERED in welts and puss and blisters. I am not, nor have ever been, allergic to poison ivy. So I forget that it’s a thing. She reminded me. It’s a thing.
Anyway, this is a Vodka Sunrise:

All of the above is in the batter’s circle of citrus and vodka drinks. At bat is the Madras. Orange Juice, Cranberry Juice, Vodka. This is not Sex On The Beach. Or anywhere else, in light of the paragraph above. Sex On The Beach has peach schnapps (which is a great word but I have no idea what schnapps is) in it. This is the Madras.
If you Google how to make a madras, you will run into the counting of ounces. This, friends, is nonsense. One does not count ounces when making a Madras. One counts, in the spirit of Southern Ivy, Mississippis.
Do not use a Highball or a Collins glass. These are designed to trick you, dear reader. These glasses are tall, and their height prohibits the communing of the elements. In this case, the communing of the vodka and the cranberry and the orange. Use a Lowball, or a Rocks Double. Fill it with ice. Trust me. This is so you can have two. Begin with the vodka. Six Mississippis. Then the cranberry. Three Mississippis. Then just a splash of orange. Stir it a little. You do not want uniformity. A glass of wine should change as you drink it. So should a Madras.

Have a nice summer, and don’t make jackass bets at bars like I did.
It all looks deliciously refreshing. So happy that today is Friday.
It’s Friday somewhere. – JB
Can someone confirm the proper pronunciation of the name?
Is it “mad dras” or “ma dras”?
Maybe she gave you her work number because her budget didn’t allow for a home phone. And maybe she didn’t spend much time at home, not enough time to sit around waiting for a phone call, anyway.
Born in upstate NY — I mean WAY upstate, where the cows and tomato farms are — I certainly felt a kinship with NE and still do. Still, humans gotta tribe so the feeling is never reciprocated.
Oh well. I’ll still buy my maple syrup from VT, damnit.
Neither. It’s pronounced “mad ras”.
Classic story – which is why you’re retelling it so many years later.
While on the subject of “clearing up some New England confusion” Sir Francis Drake claimed Nova Albion for England in 1579. California was New England before most of those on the Mayflower were born.
If John Smith saw New England in 1616 what he saw was Virginia.
The Screwdriver itself seems to have been introduced to American readers as recently as 1949:
In the dimly lighted bar of the sleek Park Hotel, Turkish intelligence agents mingle with American engineers and Balkan refugees, drinking the latest Yankee concoction of vodka and orange juice, called a “screwdriver.”
I betray my age by referring to 1949 as “recently”.
That was from the October 24, 1949 issue of TIME magazine:,33009,805132,00.html
“I have also always felt that West Point should be in the Ivy League.”
This makes sense.
Right? I will make the case next week. – JB
If I recall correctly, there were talks about expanding the Ivy League to include Army & Navy in the ’80s. Obviously, we know now that didn’t happen.
The Preppy Handbook author visited my college in the mid 80’s. We wore uniforms with insignia on both shirt collars. Several took that day as an opportunity to create a button down appearance by pinning their shirt collars with said insignia. I vote to include the USNA, USMA, USAFA, VMI, THE Citadel, VTech, and TX A&M…but feel free to exclude VMI if you want.
Expat Yank: my New England-born stepfather and my mother lived WAY upstate in NY for 10 years—Ottawa was the closest city. To visit his family in NH, we actually had to drive south! I miss those days. God bless New England.
Expat Yank: my New England-born stepfather and my mother lived WAY upstate in NY for 10 years—Ottawa was the closest city. To visit his family in NH, we actually had to drive south! I miss those days. God bless New England.
What follows is calculated results that someone left in the article.
'''
**Computed conformers (isolated molecules, atoms numbered as in the SMILES, hydrogens last, machine-learned potential, ±0.4 kJ/mol)**

O[C@@H]1CCC[C@H](Cl)N1

conformer: shape | relative energy (kJ/mol)
1: H9-O1-C2-C3 78°; O1 on C2 axial; Cl7 on C6 axial | 0.0
2: H9-O1-C2-C3 -64°; O1 on C2 axial; Cl7 on C6 axial | 18.0
3: H9-O1-C2-C3 68°; O1 on C2 equatorial; Cl7 on C6 equatorial | 20.3
4: H9-O1-C2-C3 -74°; O1 on C2 equatorial; Cl7 on C6 equatorial | 32.9

18
O[C@@H]1CCC[C@H](Cl)N1 conformer 1, 0.0 kJ/mol
O 0.9042 0.2230 2.0313
C 1.0716 -0.4837 0.8147
C 1.3416 0.4410 -0.3638
C 0.0768 1.1540 -0.8228
C -0.9950 0.1258 -1.1545
C -1.2284 -0.8092 0.0123
Cl -2.1952 0.1778 1.3190
N -0.0400 -1.3637 0.5070
H 0.0156 0.5947 2.0441
H 1.9401 -1.1174 0.9838
H 1.7395 -0.1605 -1.1840
H 2.1096 1.1505 -0.0619
H -0.2861 1.8215 -0.0396
H 0.2852 1.7714 -1.6954
H -0.6622 -0.4945 -1.9909
H -1.9352 0.5956 -1.4325
H -1.9428 -1.5924 -0.2113
H -0.1994 -2.0339 1.2444

18
O[C@@H]1CCC[C@H](Cl)N1 conformer 2, 18.0 kJ/mol
O 0.1244 -1.9240 -0.9341
C 0.0608 -1.3155 0.3559
C -1.1959 -0.4736 0.5143
C -1.1197 0.7887 -0.3325
C 0.1176 1.5789 0.0650
C 1.3682 0.7356 -0.0804
Cl 1.7860 0.6218 -1.8814
N 1.2369 -0.5190 0.5657
H -0.6120 -2.5354 -1.0108
H 0.0784 -2.1007 1.1161
H -1.3019 -0.2095 1.5690
H -2.0587 -1.0829 0.2412
H -1.0583 0.5234 -1.3882
H -2.0141 1.3946 -0.1929
H 0.0459 1.8680 1.1171
H 0.2272 2.4832 -0.5287
H 2.2406 1.2425 0.3173
H 2.0745 -1.0762 0.4872

18
O[C@@H]1CCC[C@H](Cl)N1 conformer 3, 20.3 kJ/mol
O 1.2292 -0.2650 2.3275
C 0.6341 0.2252 1.1547
C -0.8562 -0.0458 1.0866
C -1.4271 0.4349 -0.2419
C -0.6758 -0.2120 -1.4012
C 0.8018 0.0786 -1.2602
Cl 1.7309 -0.7295 -2.5580
N 1.2920 -0.4034 0.0126
H 1.1940 -1.2249 2.2726
H 0.8065 1.3090 1.1853
H -1.0072 -1.1236 1.1878
H -1.3397 0.4443 1.9306
H -1.3343 1.5226 -0.3082
H -2.4900 0.2055 -0.3081
H -0.8116 -1.2940 -1.3856
H -1.0258 0.1630 -2.3616
H 0.9904 1.1467 -1.4133
H 2.2887 -0.2317 0.0803

18
O[C@@H]1CCC[C@H](Cl)N1 conformer 4, 32.9 kJ/mol
O 1.5328 -1.7403 1.1863
C 0.9114 -0.8607 0.2744
C 0.9970 0.5918 0.7004
C 0.1746 1.4626 -0.2427
C -1.2615 0.9515 -0.3173
C -1.2555 -0.5128 -0.7006
Cl -2.9191 -1.1675 -0.7090
N -0.4783 -1.2716 0.2507
H 2.4824 -1.6489 1.0879
H 1.3840 -0.9734 -0.7179
H 0.6120 0.6555 1.7189
H 2.0423 0.9053 0.7081
H 0.6204 1.4439 -1.2415
H 0.1854 2.5009 0.0868
H -1.7469 1.0414 0.6549
H -1.8441 1.5139 -1.0454
H -0.9089 -0.6307 -1.7341
H -0.5279 -2.2610 0.0399

O[C@@H]1CCC[C@H](F)N1

1: H9-O1-C2-C3 80°; O1 on C2 axial; F7 on C6 axial | 0.0
2: H9-O1-C2-C3 -66°; O1 on C2 axial; F7 on C6 axial | 16.5
3: H9-O1-C2-C3 69°; O1 on C2 equatorial; F7 on C6 equatorial | 22.2
4: H9-O1-C2-C3 172°; O1 on C2 equatorial; F7 on C6 equatorial | 25.4

18
O[C@@H]1CCC[C@H](F)N1 conformer 1, 0.0 kJ/mol
O 0.7039 -0.9155 -1.8834
C 1.1185 -0.0034 -0.8762
C 1.1897 -0.6601 0.4954
C -0.2004 -0.9183 1.0611
C -0.9907 0.3835 1.0954
C -1.0053 1.0293 -0.2704
F -1.8172 0.1904 -1.1092
N 0.2893 1.1826 -0.8077
H -0.2530 -0.9944 -1.8264
H 2.1141 0.3117 -1.1827
H 1.7402 0.0058 1.1637
H 1.7540 -1.5856 0.3983
H -0.7245 -1.6492 0.4433
H -0.1309 -1.3430 2.0618
H -0.5265 1.0865 1.7893
H -2.0185 0.2211 1.4147
H -1.5169 1.9884 -0.2755
H 0.2741 1.6701 -1.6917

18
O[C@@H]1CCC[C@H](F)N1 conformer 2, 16.5 kJ/mol
O -0.4983 -0.2858 -2.0590
C -0.7325 0.6072 -0.9677
C 0.5702 1.1730 -0.4237
C 1.3733 0.0943 0.2882
C 0.5316 -0.4945 1.4111
C -0.7748 -1.0312 0.8707
F -0.4863 -2.2170 0.1646
N -1.4524 -0.0798 0.0660
H -0.1337 0.2240 -2.7864
H -1.3744 1.4216 -1.3135
'''
Expat Yank: my NH born stepfather and my mother lived WAY upstate in NY for 10 years—Ottawa was the closest city. To visit his family in NH, we actually had to drive south! I miss those days. God bless New England.